Friday, 8 January 2016

IKEA - Long Live the Home (once they get their Customer Service right!)

On Cyber Monday last year, IKEA had a promotion of free delivery. This was an offer too good to miss, so I tapped away online and ordered a new bed and some other items. Ordinarily, we would struggle outside the store on a rainy Sunday afternoon, straining, lifting and cursing while trying to balance the ridiculously oversized piece of furniture we'd just bought on to the car roof.
I did experience a few issues whilst ordering online and all was going smoothly until it gave me a delivery date of 3 days before we took possession of our house. The page was stuck and I couldn't alter it in any way, so I resorted to their Customer Help line - ugh!
The woman was painfully slow and repeated everything I said at least 3 times before entering them on her system. She then took it upon herself to keep offering me alternatives, such as size, colour etc. I had already made up my mind and knew exactly what I wanted, so I found this all very irritating.
After what seemed like a decade later, she clicked the button to give me my delivery date,  I asked for a few days after we took possession in mid-December.
There was a long un-nerving silence, then she spoke to tell me that my delivery date would be January 8th, between 9am and 9pm. What? How could that be? She explained that they were very busy and all the delivery slots had been filled whilst we had been talking (more like she had been wasting my life). Anyway, I had no choice so she e-mailed me the details.
To my horror, my husband informed me some weeks later that his Christmas Party for work was on that very date and it started at 5.30pm.

Pasted in at this point: a data listing
+++
Computed conformers (isolated molecules, atoms numbered as in the SMILES, hydrogens last, machine-learned potential, ±0.4 kJ/mol)

O=C(Oc1ccnnc1)C1CCCC1

conformer: shape | energy above the lowest (kJ/mol)
1: O1-C2-O3-C4 3°; C2-O3-C4-C5 38°; O1-C2-C10-C11 -104° | 0.00
2: O1-C2-O3-C4 -3°; C2-O3-C4-C5 -38°; O1-C2-C10-C11 102° | 1.12
3: O1-C2-O3-C4 3°; C2-O3-C4-C5 -130°; O1-C2-C10-C11 -102° | 1.68
4: O1-C2-O3-C4 2°; C2-O3-C4-C5 39°; O1-C2-C10-C11 -115° | 2.02

O=C(Oc1ccnnc1)C1CCCCC1

1: O1-C2-O3-C4 4°; C2-O3-C4-C5 45°; O1-C2-C10-C11 -95°; C2 on C10 equatorial | 0.00
2: O1-C2-O3-C4 5°; C2-O3-C4-C5 -133°; O1-C2-C10-C11 -110°; C2 on C10 equatorial | 1.71
3: O1-C2-O3-C4 0°; C2-O3-C4-C5 132°; O1-C2-C10-C11 -97°; C2 on C10 equatorial | 2.11
4: O1-C2-O3-C4 -2°; C2-O3-C4-C5 -45°; O1-C2-C10-C11 -128°; C2 on C10 equatorial | 2.51
5: O1-C2-O3-C4 -163°; C2-O3-C4-C5 -122°; O1-C2-C10-C11 -99°; C2 on C10 equatorial | 22.09

O=C(Oc1ccnnc1)c1ccc2ccccc2c1

1: O1-C2-O3-C4 -3°; C2-O3-C4-C5 -45°; O1-C2-C10-C11 -1° | 0.00
2: O1-C2-O3-C4 3°; C2-O3-C4-C5 41°; O1-C2-C10-C11 180° | 0.86
3: O1-C2-O3-C4 -2°; C2-O3-C4-C5 132°; O1-C2-C10-C11 1° | 2.03
4: O1-C2-O3-C4 3°; C2-O3-C4-C5 -129°; O1-C2-C10-C11 -179° | 2.65
5: O1-C2-O3-C4 -1°; C2-O3-C4-C5 100°; O1-C2-C10-C11 177° | 4.00

O=C(Oc1ccnnc1)c1ccccc1

1: O1-C2-O3-C4 2°; C2-O3-C4-C5 42°; O1-C2-C10-C11 -179° | 0.00
2: O1-C2-O3-C4 -2°; C2-O3-C4-C5 -34°; O1-C2-C10-C11 3° | 0.31
3: O1-C2-O3-C4 -2°; C2-O3-C4-C5 130°; O1-C2-C10-C11 179° | 1.92

O=C(Oc1ccnnn1)[C@H]1Cc2cncnc21

1: O1-C2-O3-C4 -6°; C2-O3-C4-C5 -51°; O1-C2-C10-C11 -14° | 0.00
2: O1-C2-O3-C4 2°; C2-O3-C4-C5 51°; O1-C2-C10-C11 132° | 0.41
3: O1-C2-O3-C4 157°; C2-O3-C4-C5 152°; O1-C2-C10-C11 25° | 2.40
4: O1-C2-O3-C4 0°; C2-O3-C4-C5 -34°; O1-C2-C10-C11 135° | 5.05

O=C(Oc1ccnnn1)c1cc(/N=N/c2conn2)nnn1

1: O1-C2-O3-C4 -139°; C2-O3-C4-C5 -155°; O1-C2-C10-C11 22°; C11-C12-N13-N14 145°; N13-N14-C15-C16 180° | 0.00
2: O1-C2-O3-C4 12°; C2-O3-C4-C5 -119°; O1-C2-C10-C11 -4°; C11-C12-N13-N14 25°; N13-N14-C15-C16 -178° | 3.78
3: O1-C2-O3-C4 9°; C2-O3-C4-C5 -114°; O1-C2-C10-C11 -3°; C11-C12-N13-N14 -145°; N13-N14-C15-C16 -179° | 4.36

* * *

Calculated bond lengths and angles of CC(=O)N[C@@H]1CNCCO1 (gas phase, atoms numbered as in the SMILES, hydrogens last)

| bond | length (Å) |
| --- | --- |
| C1-C2 | 1.507 |
| C2=O3 | 1.214 |
| C2-N4 | 1.376 |
| N4-C5 | 1.422 |
| C5-C6 | 1.518 |
| C6-N7 | 1.455 |
| N7-C8 | 1.458 |
| C8-C9 | 1.513 |
| C9-O10 | 1.422 |
| O10-C5 | 1.425 |

| angle | value (degrees) |
| --- | --- |
| C1-C2-O3 | 122.7 |
| C1-C2-N4 | 116.7 |
| O3-C2-N4 | 120.6 |
| C2-N4-C5 | 124.8 |
| N4-C5-C6 | 110.4 |
| N4-C5-O10 | 109.1 |
| C6-C5-O10 | 110.1 |
| C5-C6-N7 | 108.4 |
| C6-N7-C8 | 110.7 |
| N7-C8-C9 | 107.9 |
| C8-C9-O10 | 110.6 |
| C9-O10-C5 | 111.3 |
+++
The piece goes on here.

Visions of my new bed faded as I picked up the phone to Ikea Customer Service Dept. again and asked for a new delivery date. I did think he would offer me a date in 2018, so I considered myself fortunate when he gave me a delay of just 2 weeks.
Due to the stupidly long time to wait, I've gone and bought my daughter's chest of drawers already and then asked if I could change the order and remove it. Not possible, so they will deliver it straight in to my car and I'll take it back for a refund - what a waste of time, money and effort. I am still looking forward to our new bed though and some bar stools too.
If I'm really lucky, the delivery guys might even offer to carry the enormous bed up the stairs for me without taking a few chunks of plaster out of the wall corners. If I smile sweetly, they might take their snowy boots off too before traipsing across our new carpet.
Anyway, I'm not the most patient of people and it seems like I ordered these things from them last century. I feel we've been waiting forever. I think next time I'll hire a van and go and collect the items from the store myself.
Oh yes, I can picture it now, raining or blowing snow as my husband and I argue whether the item will fit in or on the van as my daughter gnaws away at an Ikea hot dog and our blood pressure soars to a dangerously high level - IKEA, you could make our lives so much easier....

Thursday, 7 January 2016

RIP My Trusted Acer Laptop

A few days ago I switched on the laptop as normal and waited for the screen to light up. After about 10 minutes I began to realise something was wrong...
I tried and tried but to no avail. I used my phone to access the internet to see if anyone had a remedy. There were plenty but none worked. I fiddled with the battery, drained the laptop and tried again - nothing. My heart sank.

-- calculated results --
/*
Proton affinities of COC(=O)C1CCCCCC2CC21, computed (isolated molecules, 298.15 K, ±0.02 eV):

ion formed: atom | proton affinity (eV)
COC(=[OH+])C1CCCCCC2CC21: O | 8.723
C[OH+]C(=O)C1CCCCCC2CC21: O | 8.117
*/
(end of the data)

What is it about these machines we own that makes us feel like we've lost a long lost friend when they break? We'd had this laptop for 6 years and though it had crashed a few times, almost everything I've written or photographed was on there.

I reluctantly took it in to a local computer shop and left it with them. Luckily I'd bought a 'Passport' years ago to back up information etc, so I took that in along with the Recovery discs.

I received the fateful call. There was nothing they could do to repair the laptop, but they had retrieved all of my files - horray!

I almost cried when they bought it out to show me, it was in bits and so was I.
The reason for its demise? Apart from old age, it was full of dust. The fan stopped working and couldn't cool the inside down sufficiently, so it fried itself. That's what living on a dirt road for 6 years does to laptops I was informed.

So now I am sitting in front of a new sturdy computer with a keyboard and mouse that just doesn't feel the same. I have had to try and create shortcuts on to the desktop and have failed miserably.

I want Google back, not Bing. I want to see all things familiar when I switch on, not weird and wonderful upgrades that I don't understand nor will ever use.

Wow, I can't believe I'm so stuck in my ways and I'm not even a 'Senior' yet! Just call me Victor Meldrew and I won't be offended......

Friday, 1 January 2016

Happy New Year!

I was sauntering around Walmart yesterday, taking my time to browse whilst the majority of shoppers around me looked more like a National Emergency was about to occur. They were dragging groceries from shelves like things possessed and I felt a bit left out of the frenzy.
I walked down the 'chip' aisle, that's crisps to my UK readers, of course chips are French fries and crisp here is crumble. Got it? Anyway an assistant was laughing that she'd never seen the chip aisle looking so empty and commented that the locals would be celebrating New Year's Eve with 'chips and alcohol' - nothing wrong with that!

Image result for new years eve

As I wandered round I heard an announcement and my heart sank. It was asking for all trained cashiers to report to Customer Services. That's always a bad sign - I had visions of queues 10 deep at each check out. A few minutes later, another voice boomed over the loudspeaker that anyone with less than 15 items could pay for them at Customer Services - another bad sign. I felt even worse when they repeated both over the next 10 minutes.
By the time I meandered to the checkout, it wasn't so bad but I wondered why everyone was buying so much when the store is open the following day. Beats me.
Anyway, today, New Year's Day, we cleared the garage. It was a mammoth task moving all the boxes of clutter out of there to another location. I do admit to having a small pile of 'stuff' in the middle of the basement floor that I promise solemnly to sort this year and get rid of the majority of it.
Tonight our cars are languishing in a cosy garage, something mine has never known since we bought it. I can almost hear them snoring.....

Well Happy New Year to everyone and may all your dreams for 2016 come true.